To win, the Right must distinguish anti-Americanism from anti-racism.
Only the Right Can Build A Just Society
The multiculturalists know who they are and what they want. Do We?
Social justice warriors, the shock troops of multicultural liberalism, are often mocked. Petulant, entitled, unserious, snowflakes, always in search of a causus belli, they’re ready to be triggered by any errant pronoun, social slight, appropriated headwear or party theme, to list just a few of the constantly multiplying, often contradictory “microaggressions” that make up daily life in the postmodern liberal West.
Yet they enjoy the full faith and credit of the West’s globalized institutions. To pluck one recent example from the firmament, the United Nations announced that female voices for digital assistants like Apple’s Siri reinforce harmful gender stereotypes. Surely no one doubts that if Siri were voiced only by a man some equally august body would proclaim that Apple had “erased” women. And what makes the UN believe that Siri’s voice is that of a female? Are they not, themselves, accepting the harmful stereotype that women typically have higher pitched voices than men?
Social justice enforcers suppress these heretical questions when they arise out of mockery. But when protected and privileged groups utter them, they instantly become canon. This is just one clear signal of how and why the social justice Left is an existential threat to our way of life. Making light of their “craziness” may seem amusing. It is, in fact, suicidal. These people are aggressively pursuing their ideal of a just society based upon an all consuming idea of justice. What could be more serious? Respect them, we must.
Facing Up to Reality
Let’s begin by clearly identifying what the “liberal” or “multiculturalist” project really is: a secular absolutist religion at war with Biblical religion and Western civilization. It rejects both Athens and Jerusalem. Civil society and the blessings of political harmony rest upon a shared pre-political moral and cultural consensus, faith in God, the Creator and ultimate source of moral authority, and the sharing of authority with the family and the church in their spheres. What modern and postmodern liberals still market as “freedom” is now little more than a narrow and inhumane autonomy denying our fundamental human need and longing for community—for a life of shared duties accompanying complementary rights. Janis Joplin had it right: In the radical liberal’s world order, freedom is just another word for nothing left to lose.
And multiculturalism is the apotheosis of radical liberalism. Its view of justice is not ordered liberty but extreme individual autonomy. Its new orthodoxy seeks not just to usurp the old one rooted in revealed religion, but to exterminate it. If we can just do that, its vanguard insist, then—then!—we can enter into the “perpetual peace” prophesied by Immanuel Kant, a heaven on earth manifest in “an international state, which would necessarily continue to grow until it embraced all the people of the world.”
Doesn’t that sound great? The EU married to the UN, only much, much bigger and with a broader mandate.
Sadly, however, the universal claims of multiculturalist liberalism have received only token resistance—except from those still professing the old revealed religions. Far too much of what has passed for conservative intellectual life has eschewed the discussion, much less the pursuit, of a just society, believing that path led to utopian tyranny. And that has often been true—from Paris 1789 to Berlin 1848, St. Petersburg 1917, to Beijing 1949.
Ever precautionary, the modern conservative intelligentsia adopted a preemptive fallback position—really, a rearguard action—and promoted liberty as the highest, perhaps the only, “value.” Yes: too zealous a pursuit of the just society has certainly ended in ruin in the past. But surrendering the field of justice means surrendering the most important issue and gives the political high ground to our competitors—and enemies.
Political conservatives and lovers of well-ordered liberty are rightly concerned about unjust coercion. But their precautionary principles have paralyzed them. Defending against such encroachments, we must have a clear idea of the good, which derives from a clear understanding of man’s nature as a creature bearing the divine image.
How the Just was Lost
While they articulate an idea of justice, the technocrats and managerial elite of the modern American Right are content to talk vaguely about efficient markets and aggregate wealth, airily about “exceptionalism” and “the politics of freedom,” and scoldingly about what “is not our values.” This last is usually in reference to some commonsense policy like immigration restriction and border integrity that protects working class jobs and the stability of middle American towns and cities.
What they miss, and what perhaps is missing from their own characters, is that what motivates mankind to great actions is justice, or what could also be called the good. The well-ordered life and the well-ordered society both aim at the good, which in turn conduces to human happiness. Take for example, the Declaration of Independence, in which the signers justify their action not based on an abstract appeal for liberty but a concrete appeal for justice. They say that the King “has obstructed the Administration of justice,” that the British Parliament has “been deaf to the voice of justice,” and that governments “instituted among men derive their just powers from the consent of the governed.” They claimed the right to independence as a matter of natural justice.
This was the right, indeed the only, plausible, compelling basis for the assertion of independence; the pursuit of a just, well-ordered society was the stated goal of the new nation. But much of the American Right today has not only forsaken arguments for justice but outright rejected their legitimacy.
There is no overly just society. A very just society will protect the essential freedoms of mankind. But a very free society, in a sobering reminder of our fallen nature, is likely to produce very little justice. Where justice is subordinated to freedom the likely result is neither. That is the end toward which the political and cultural tyranny of the multiculturalist Left tends and to which the libertarian Right acts as an accelerant: a stifling new orthodoxy mercilessly enforced.
An Irrepressible Conflict
American constitutionalism worked because a conservative, religious people adopted liberal means to govern themselves. They had a common idea of justice that relied upon universal recognition of the imago dei in all human beings. The situation has now changed. Our government retains its liberal form, but the people no longer retain a common conception of the good. From this conflict comes the culture war, of which electoral battles are subset, which must ultimately be won by one side or the other. There will be a new consensus in the United States that defines the country for generations. We cannot win without a prolonged defense of the good, of justice and either reclaiming or building anew strong institutions that promote them. This also means promoting ideals of beauty, courage, and the common good.
It’s true that the official multiculturalism of the Left makes sweeping claims about justice. It’s also true that it is militant and imperialistic. Multiculturalism is a fighting faith, while the most recent iteration of conservatism has been of the don’t rock the boat, can’t we split the different variety. That simply won’t do. What’s clear for people who want to preserve America’s heritage as a land of free people sharing a common good who wish to extend both the peace and prosperity with which we have been blessed is that we must, ourselves, make claims to justice and we must seek to win.
This is an existential, up or down, winner-take-all contest for the future of the country. Not incidentally, to make this personal, it will decide in large measure who your children and grandchildren are—what they believe and how they live.
Francis Schaeffer famously asked “how then shall we live?” It’s a good question. It’s also a fundamental political question. But it has an even deeper predicate that too often goes ignored or assumed. Who is the “we” to which he refers?
Multiculturalism answers the question by saying there is no “we.” There is only a collection of cohabiting “mes,” each “living their own truth”—together, especially at the multiculturalist regime’s compulsory celebrations, but ultimately alone. This is the end state of liberalism: ripped free from religion, it offers a gospel of individual autonomy which predictably degenerates from “good news” into a war of all against all. We need look no further than the West Coast for a foretaste of the neoliberal state of the multiculturalist future. California boasts the fourth highest Gini coefficient in the nation, signifying a gaping—and widening—abyss between its richest and poorest residents.
California’s unfolding dystopia is proof that one of multiculturalism’s many roles is as a diversion—the better to transfer the resentments of the poor and disenfranchised from their neo-feudal corporate overlords onto imaginary racial, religious, and ethnic foes. The Fortune 500 is the home of “woke capital,” where America’s leading corporations have given themselves over entirely to the furthest extremes of woke religion. Burger King, to take just one recent example, targeted a transsexual ad at kids and then used their social media accounts to mock the adults who dared object. Human Resources departments, meanwhile, are the modern American version of the Stasi. Voice the wrong opinion, flub a joke, or post wrongthink on social media and you’re fired and unpersoned. In China social credit scores are run by the government; in America they’re run by HR.
As C.S. Lewis warned, “I live in the Managerial Age, in a world of ‘Admin.’ The greatest evil is not now done in those sordid ‘dens of crime’ that Dickens loved to paint. It is not done even in concentration camps and labour camps. In those we see its final result. But it is conceived and ordered (moved, seconded, carried, and minuted) in clean, carpeted, warmed and well-lighted offices, by quiet men with white collars and cut fingernails and smooth-shaven cheeks who do not need to raise their voices. Hence, naturally enough, my symbol for Hell is something like the bureaucracy of a police state or the office of a thoroughly nasty business concern.”
The multiculturalists know who they are and what they believe. Do we?
Retrieving our Identity: Who Are We and What Do We Believe?
Our answers must be these: first, “we” are Americans, the citizens of this country, with a hallowed right to her benefits and a sacred duty to preserve and protect her for our children as they must do for theirs. Where the Left’s official multiculturalism offers the “choice” between the war of all against all and the uniform servility of all, we must offer a just society that respects the image of God in every human person and protects our shared lives of duty, honor, and friendship based on our very American-ness.
Answering the second is, to a degree, a restatement or pledge of who we are. To sustain that pledge as a lived practice, civil society and free government require a dominant moral culture. This much should be obvious, though it is explicitly rejected by our multiculturalist overlords and their militant vanguard. We cannot sustain republican institutions if some of our many cultures gain the power to “deconstruct” their underlying principles. Some insist that at least everyone can still agree on “democracy” as a “core value”—or—whatever. But even if that’s true for now, it can’t last. The multiculturalist Left has already shown a taste for intolerant power politics. Mere ideology is not enough to sustain a nation in the face of such an assault. Political and cultural liberalism require a bedrock of shared morality in order to survive. Religion and family are essential, inescapable elements of human life and will always assert themselves in ways that transcend and ground political ideology.
Finally, we must ask where sovereignty lies. The historic answer to that in America has been that sovereignty lies with American citizens acting in their constitutional majority. But that’s no longer obvious. We continue to maintain the trappings, but do we have the substance? Already, sovereign power, defined as that power which people customarily obey, lies with opaque, unaccountable government agencies and with non-governmental cultural enforcers the academy, media, and global corporations over which the people are anything but sovereign.
Unrelated to the piece above, a table of results:
Crystal structures (calculated, ±0.05 eV per atom)

### SbICl2F6
Space group Cmce (No. 64), 80 atoms in the conventional cell
Cell: a = 10.406 Å, b = 11.815 Å, c = 13.027 Å
Sb ×8 at 0.0000 0.1987 0.0569
I ×8 at 0.7500 0.9101 0.2500
Cl ×16 at 0.6645 0.0366 0.1380
F ×16 at 0.8733 0.2459 0.6498
F ×8 at 0.0000 0.4381 0.6290
F ×16 at 0.8701 0.3502 0.4687
F ×8 at 0.0000 0.6585 0.0058
Volume 200.2 Å³ per formula unit, formation energy -17.26 eV per formula unit

---

### CaGe2N2
Space group P-3m1 (No. 164), 5 atoms in the conventional cell
Cell: a = 3.157 Å, c = 8.757 Å
Ca ×1 at 0.0000 0.0000 0.0000
Ge ×2 at 0.6667 0.3333 0.6951
N ×2 at 0.6667 0.3333 0.1801
Volume 75.6 Å³ per formula unit, formation energy -1.36 eV per formula unit

---

### Ba2AlW3O7
Space group Pm (No. 6), 13 atoms in the conventional cell
Cell: a = 3.246 Å, b = 4.083 Å, c = 13.526 Å, β = 94.85 °
Ba ×1 at 0.4421 0.0000 0.8035
Ba ×1 at 0.5783 0.0000 0.1980
Al ×1 at 0.3747 0.0000 0.5211
W ×1 at 0.8684 0.5000 0.5805
W ×1 at 0.0102 0.5000 0.9993
W ×1 at 0.1231 0.5000 0.4101
O ×1 at 0.0100 0.0000 0.9986
O ×1 at 0.3951 0.5000 0.6775
O ×1 at 0.6260 0.5000 0.3169
O ×1 at 0.9041 0.0000 0.6099
O ×1 at 0.1475 0.0000 0.3863
O ×1 at 0.9620 0.5000 0.8613
O ×1 at 0.0583 0.5000 0.1369
Volume 178.7 Å³ per formula unit, formation energy -26.34 eV per formula unit


Polymorphs of TiAu2Al (computed, from a machine-learned potential, ±0.6 kcal/mol)

a) P4/mmm, 64.5 Å³ per formula unit, relative energy 4.4 kcal/mol; a = 3.056 Å, c = 6.912 Å
   Ti (0.500, 0.500, 0.500): 8 Au at 2.84 Å, 4 Ti at 3.06 Å, 2 Al at 3.46 Å
   Al (0.500, 0.500, 0.000): 8 Au at 2.69 Å, 2 Ti at 3.46 Å
   Au (0.000, 0.000, 0.767): 4 Al at 2.69 Å, 4 Ti at 2.84 Å, 5 Au at 3.06–3.22 Å
b) Fm-3m, 64.8 Å³ per formula unit, relative energy 0.0 kcal/mol; a = 6.377 Å
   Ti (0.500, 0.000, 0.000): 8 Au at 2.76 Å, 6 Al at 3.19 Å
   Al (0.500, 0.500, 0.000): 8 Au at 2.76 Å, 6 Ti at 3.19 Å
   Au (0.250, 0.250, 0.250): 4 Ti at 2.76 Å, 4 Al at 2.76 Å, 6 Au at 3.19 Å

---

Polymorphs of TiBr4 (±3 kJ/mol)

1) Pa-3, 166.6 Å³ per formula unit, relative energy 0.0 kJ/mol; a = 11.006 Å
   Ti (0.129, 0.129, 0.129): 4 Br at 2.31 Å
   Br (0.750, 0.750, 0.750): 1 Ti at 2.31 Å
   Br (0.006, 0.250, 0.009): 1 Ti at 2.32 Å

2) P2_1/c, 166.4 Å³ per formula unit, relative energy 0.1 kJ/mol; a = 10.041 Å, b = 6.734 Å, c = 10.059 Å, β = 101.9 °
   Ti (0.251, 0.579, 0.132): 4 Br at 2.31 Å
   Br (0.436, 0.578, 0.312): 1 Ti at 2.31 Å
   Br (0.188, 0.904, 0.073): 1 Ti at 2.32 Å
   Br (0.072, 0.414, 0.197): 1 Ti at 2.32 Å
   Br (0.310, 0.417, 0.949): 1 Ti at 2.31 Å

---

Polymorphs of TiBrO (±0.5 kcal/mol)

a) P-1, 61.0 Å³ per formula unit, energy above the lowest 65.8 kcal/mol; a = 4.025 Å, b = 10.282 Å, c = 12.109 Å, α = 99.7 °, β = 95.9 °, γ = 95.3 °
   Ti: 1 to 4 O at 2.01–2.22 Å, 2 to 3 Br at 2.56–2.73 Å, 2 to 3 Ti at 2.60–2.86 Å
   Br: 2 to 3 Ti at 2.56–2.73 Å
   O: 0 to 5 Ti at 2.01–2.22 Å, 0 to 1 O at 1.20 Å

b) P2/m, 64.2 Å³ per formula unit, energy above the lowest 67.8 kcal/mol; a = 7.714 Å, b = 3.386 Å, c = 10.312 Å, β = 107.5 °
   Ti: 2 O at 1.81–1.99 Å, 2 Br at 2.50–2.56 Å, 0 to 1 Ti at 2.88 Å
   Br: 2 Ti at 2.50–2.56 Å
   O: 1 to 3 Ti at 1.81–1.99 Å, 0 to 1 O at 1.35 Å

c) Pmmn, 55.9 Å³ per formula unit, energy above the lowest 0.0 kcal/mol; a = 3.506 Å, b = 3.771 Å, c = 8.456 Å
   Ti: 4 O at 1.96–2.21 Å, 2 Br at 2.54 Å
   Br: 2 Ti at 2.54 Å
   O: 4 Ti at 1.96–2.21 Å

---

Polymorphs of TiCo2Si (±7 meV/atom)
The piece goes on here.
At its best, even in its classical sense, liberalism is but a means to an end. We see this in the American Founding. It provided mechanisms by which a virtuous-enough people can successfully maintain their freedoms. But what made them virtuous and what will keep them virtuous? Liberalism itself is insufficient. It requires something else. Everyone, truth be told, knows this.
Without that something else—a thing now being nakedly purged from both public and private life—liberalism becomes first an all-encompassing ideology and then a successor religion with its own clerisy enforcing its own rigid orthodoxy from which it will brook no deviation. It is merciless in defending its prerogatives and destructive of the very ends it purports to defend—freedom, autonomy, and natural justice.
“In short,” writes Ryan Williams in his essay on defending America from these depredations, “multiculturalism is a worldview—a regime, in the classical sense; a political and cultural way of life all wrapped up in one.” Multiculturalism is certainly a militant ideology, but in the sense used by Polybius, it may not yet have become a regime. Polybius understood regimes to possess distinct forms of government, with sovereign power residing in an identifiable place. At this point, multiculturalism is an ideology and a power in search of a sovereign. So there is still time. But because of multiculturalism’s own internal imperatives and will to conquer, we can be assured that the sovereign that finally adopts multiculturalism as its governing philosophy will be malignant, tyrannical, utterly inhumane, and, above all, manifestly hostile to Biblical religion, which it rightly will see as a supreme competitor and witness to its illegitimacy.
Williams states that “America’s most important politico-cultural virtue… has been the insistence to its current—and especially potential—citizens that they assimilate to a certain view of justice embodied in the Declaration of Independence and safeguarded by our state and national political institutions, first and foremost the U.S. Constitution. E pluribus unum (‘out of many, one’), America’s motto, means that assimilation has always been in our national DNA.” But today the question is: assimilation into what? Is belief in the principles of the Declaration sufficient or merely necessary to sustain healthy nation? And while the Constitution as written, though certainly not as currently enforced, created a system of government designed to reflect the ideas upon which the American regime was founded, what of the underlying culture and folkways that ground the Constitution? That’s where the battle will be fought. It’s a battle to decide who we are, what we believe, and how we will live. Naming the enemy, and the ground on which we fight, is the first step towards victory.
The American Mind presents a range of perspectives. Views are writers’ own and do not necessarily represent those of The Claremont Institute.
The American Mind is a publication of the Claremont Institute, a non-profit 501(c)(3) organization, dedicated to restoring the principles of the American Founding to their rightful, preeminent authority in our national life. Interested in supporting our work? Gifts to the Claremont Institute are tax-deductible.
Militant evangelists for ruling-class values rotted our foreign policy out from the inside.
/*
# Lowest-energy products of mixtures of solids, 0 K (calculated)

Dy2Se3 + 2 Sm -> Dy + DySe + 2 SmSe
Formation energies (kJ/mol): Dy2Se3 −1047.3; Sm 0.0; Dy 0.0; DySe −395.9; SmSe −435.8.
ΔE = 1×(0.0) + 1×(−395.9) + 2×(−435.8) − 1×(−1047.3) − 2×(0.0) ≈ −220 ± 30 kJ/mol

TcBr4 + PbBr2: no products of lower energy found

RuBr3 + SnBr4: no products of lower energy found

CoO + PdO -> CoPdO2
Formation energies (kJ/mol): CoO −232.4; PdO −112.9; CoPdO2 −399.6.
ΔE = 1×(−399.6) − 1×(−232.4) − 1×(−112.9) ≈ −54 ± 6 kJ/mol

Sm2Se3 + 3 Sr -> 2 Sm + 3 SrSe
Formation energies (kJ/mol): Sm2Se3 −1049.9; Sr 0.0; Sm 0.0; SrSe −459.5.
ΔE = 2×(0.0) + 3×(−459.5) − 1×(−1049.9) − 3×(0.0) ≈ −329 ± 30 kJ/mol

Li2O + Ca -> 2 Li + CaO
Formation energies (kJ/mol): Li2O −601; Ca 0; Li 0; CaO −635.
ΔE = 2×(0) + 1×(−635) − 1×(−601) − 1×(0) = −34 ± 8 kJ/mol

ErCl3 + FeCl3: no products of lower energy found

PbSe + Ca -> Pb + CaSe
Formation energies (kJ/mol): PbSe −98; Ca 0; Pb 0; CaSe −447.
ΔE = 1×(0) + 1×(−447) − 1×(−98) − 1×(0) = −349 ± 11 kJ/mol

RhCl3 + VCl5: no products of lower energy found

Tb2O3 + Cd: no products of lower energy found

* * *

9 NiTe + 5 Tb2Te3 -> 3 Ni3Te2 + 2 Tb5Te9   −3 ± 30 kcal/mol
AsCl3 + SbCl3: no products of lower energy found
EuTe + HgTe: no products of lower energy found
HgTe + Pb -> Hg + PbTe   −7 ± 3 kcal/mol

* * *

Crystal structure (calculated, ±0.7 kcal/mol per atom)

KI
Space group Fm-3m (No. 225), 8 atoms in the conventional cell
Cell: a = 6.983 Å
K ×4 at 0.5000 0.5000 0.0000; neighbours 6 I at 3.49 Å
I ×4 at 0.0000 0.5000 0.0000; neighbours 6 K at 3.49 Å
Volume 85.1 Å³ per formula unit, formation energy -79 kcal/mol
Same arrangement of atoms: MgSe, AlN, TiN, CeSe
*/
Back to the page.
Today’s fraudulent multiculturalist faith fragments society—and fractures the psyche.
Its ideologues are careful to conceal their transformation of higher education into an anti-Western, post-American seminary.
The progressive Left's cluster of demands is an ideological deformity, not a comprehensive doctrine.
The legalists’ logic of proliferating special classes destroys their fantasy of social unity.